== Input ==
=====
Relaxed crystal structures (calculated, from a machine-learned potential, ±0.03 eV per atom)

### CaO
Space group P1 (No. 1), 100 atoms in the conventional cell
Cell: a = 10.668 Å, b = 11.729 Å, c = 12.837 Å, α = 94.45 °, β = 100.35 °, γ = 94.17 °
Ca: neighbours 4 to 6 O at 2.14–3.13 Å
O: neighbours 4 to 6 Ca at 2.14–3.13 Å
Volume 31.4 Å³ per formula unit, formation energy -5.93 eV per formula unit

---

### CaO
Space group P6_3/mmc (No. 194), 4 atoms in the conventional cell
Cell: a = 3.982 Å, c = 4.761 Å
Ca ×2; neighbours 5 O at 2.30–2.38 Å
O ×2; neighbours 5 Ca at 2.30–2.38 Å
Volume 32.7 Å³ per formula unit, formation energy -6.36 eV per formula unit
Same arrangement of atoms: ZnN, LaF, ZrN, BaO

---

### CaO2
Space group Immm (No. 71), 6 atoms in the conventional cell
Cell: a = 3.992 Å, b = 4.168 Å, c = 4.552 Å
Ca ×2; neighbours 8 O at 2.40 Å
O ×4; neighbours 1 O at 1.50 Å, 4 Ca at 2.40 Å
Volume 37.9 Å³ per formula unit, formation energy -6.73 eV per formula unit

---

### CaO
Space group I4/mmm (No. 139), 8 atoms in the conventional cell
Cell: a = 3.296 Å, c = 14.202 Å
Ca ×4; neighbours 5 O at 2.33–2.36 Å
O ×4; neighbours 5 Ca at 2.33–2.36 Å
Volume 38.6 Å³ per formula unit, formation energy -6.03 eV per formula unit

---

### CaO2
Space group C2/m (No. 12), 6 atoms in the conventional cell
Cell: a = 7.002 Å, b = 3.542 Å, c = 3.614 Å, β = 115.32 °
Ca ×2; neighbours 8 O at 2.39–2.41 Å
O ×4; neighbours 4 Ca at 2.39–2.41 Å
Volume 40.5 Å³ per formula unit, formation energy -4.68 eV per formula unit

---

### CaO
Space group P1 (No. 1), 100 atoms in the conventional cell
Cell: a = 10.104 Å, b = 12.048 Å, c = 12.071 Å, α = 91.27 °, β = 90.19 °, γ = 97.79 °
Ca: neighbours 4 to 7 O at 2.15–3.06 Å
O: neighbours 5 to 6 Ca at 2.15–3.06 Å
Volume 29.1 Å³ per formula unit, formation energy -6.11 eV per formula unit


Relaxed crystal structure (±0.03 eV/atom)

### Ca2P2O11
Space group P2_1/c (No. 14), 60 atoms in the conventional cell
Cell: a = 12.961 Å, b = 7.416 Å, c = 10.324 Å, β = 112.53 °
Ca ×4 at 0.4932 0.5010 0.7461; neighbours 7 O at 2.30–2.46 Å
Ca ×4 at 0.7327 0.3862 0.1525; neighbours 5 O at 2.18–2.60 Å
P ×4 at 0.2547 0.4596 0.5031; neighbours 4 O at 1.47–1.70 Å
P ×4 at 0.4511 0.2597 0.9994; neighbours 4 O at 1.51–1.58 Å
O ×4 at 0.4756 0.2508 0.3679; neighbours 1 P at 1.51 Å, 2 Ca at 2.30 Å
O ×4 at 0.5556 0.2532 0.6359; neighbours 1 P at 1.54 Å, 3 Ca at 2.44–2.46 Å
O ×4 at 0.2932 0.4993 0.6612; neighbours 1 P at 1.54 Å, 2 Ca at 2.24–2.40 Å
O ×4 at 0.7756 0.3679 0.5798; neighbours 1 P at 1.50 Å, 1 Ca at 2.18 Å
O ×4 at 0.3837 0.4162 0.5025; neighbours 2 P at 1.58–1.70 Å, 1 Ca at 2.45 Å
O ×4 at 0.3887 0.4284 0.0103; neighbours 1 P at 1.52 Å, 2 Ca at 2.27–2.45 Å
O ×4 at 0.1854 0.2987 0.4483; neighbours 1 P at 1.47 Å
O ×4 at 0.8226 0.4233 0.8999; neighbours 1 O at 1.21 Å
O ×4 at 0.0233 0.3934 0.6520; neighbours 1 O at 1.20 Å
O ×4 at 0.9417 0.4760 0.2751; neighbours 1 O at 1.20 Å, 1 Ca at 2.60 Å
O ×4 at 0.1170 0.4662 0.1203; neighbours 1 O at 1.21 Å
Volume 229.1 Å³ per formula unit, formation energy -2.176 eV/atom
=====

== To do ==
Copy the lines further up exactly.

== Result ==
Relaxed crystal structures (calculated, from a machine-learned potential, ±0.03 eV per atom)

### CaO
Space group P1 (No. 1), 100 atoms in the conventional cell
Cell: a = 10.668 Å, b = 11.729 Å, c = 12.837 Å, α = 94.45 °, β = 100.35 °, γ = 94.17 °
Ca: neighbours 4 to 6 O at 2.14–3.13 Å
O: neighbours 4 to 6 Ca at 2.14–3.13 Å
Volume 31.4 Å³ per formula unit, formation energy -5.93 eV per formula unit

---

### CaO
Space group P6_3/mmc (No. 194), 4 atoms in the conventional cell
Cell: a = 3.982 Å, c = 4.761 Å
Ca ×2; neighbours 5 O at 2.30–2.38 Å
O ×2; neighbours 5 Ca at 2.30–2.38 Å
Volume 32.7 Å³ per formula unit, formation energy -6.36 eV per formula unit
Same arrangement of atoms: ZnN, LaF, ZrN, BaO

---

### CaO2
Space group Immm (No. 71), 6 atoms in the conventional cell
Cell: a = 3.992 Å, b = 4.168 Å, c = 4.552 Å
Ca ×2; neighbours 8 O at 2.40 Å
O ×4; neighbours 1 O at 1.50 Å, 4 Ca at 2.40 Å
Volume 37.9 Å³ per formula unit, formation energy -6.73 eV per formula unit

---

### CaO
Space group I4/mmm (No. 139), 8 atoms in the conventional cell
Cell: a = 3.296 Å, c = 14.202 Å
Ca ×4; neighbours 5 O at 2.33–2.36 Å
O ×4; neighbours 5 Ca at 2.33–2.36 Å
Volume 38.6 Å³ per formula unit, formation energy -6.03 eV per formula unit

---

### CaO2
Space group C2/m (No. 12), 6 atoms in the conventional cell
Cell: a = 7.002 Å, b = 3.542 Å, c = 3.614 Å, β = 115.32 °
Ca ×2; neighbours 8 O at 2.39–2.41 Å
O ×4; neighbours 4 Ca at 2.39–2.41 Å
Volume 40.5 Å³ per formula unit, formation energy -4.68 eV per formula unit

---

### CaO
Space group P1 (No. 1), 100 atoms in the conventional cell
Cell: a = 10.104 Å, b = 12.048 Å, c = 12.071 Å, α = 91.27 °, β = 90.19 °, γ = 97.79 °
Ca: neighbours 4 to 7 O at 2.15–3.06 Å
O: neighbours 5 to 6 Ca at 2.15–3.06 Å
Volume 29.1 Å³ per formula unit, formation energy -6.11 eV per formula unit


Relaxed crystal structure (±0.03 eV/atom)

### Ca2P2O11
Space group P2_1/c (No. 14), 60 atoms in the conventional cell
Cell: a = 12.961 Å, b = 7.416 Å, c = 10.324 Å, β = 112.53 °
Ca ×4 at 0.4932 0.5010 0.7461; neighbours 7 O at 2.30–2.46 Å
Ca ×4 at 0.7327 0.3862 0.1525; neighbours 5 O at 2.18–2.60 Å
P ×4 at 0.2547 0.4596 0.5031; neighbours 4 O at 1.47–1.70 Å
P ×4 at 0.4511 0.2597 0.9994; neighbours 4 O at 1.51–1.58 Å
O ×4 at 0.4756 0.2508 0.3679; neighbours 1 P at 1.51 Å, 2 Ca at 2.30 Å
O ×4 at 0.5556 0.2532 0.6359; neighbours 1 P at 1.54 Å, 3 Ca at 2.44–2.46 Å
O ×4 at 0.2932 0.4993 0.6612; neighbours 1 P at 1.54 Å, 2 Ca at 2.24–2.40 Å
O ×4 at 0.7756 0.3679 0.5798; neighbours 1 P at 1.50 Å, 1 Ca at 2.18 Å
O ×4 at 0.3837 0.4162 0.5025; neighbours 2 P at 1.58–1.70 Å, 1 Ca at 2.45 Å
O ×4 at 0.3887 0.4284 0.0103; neighbours 1 P at 1.52 Å, 2 Ca at 2.27–2.45 Å
O ×4 at 0.1854 0.2987 0.4483; neighbours 1 P at 1.47 Å
O ×4 at 0.8226 0.4233 0.8999; neighbours 1 O at 1.21 Å
O ×4 at 0.0233 0.3934 0.6520; neighbours 1 O at 1.20 Å
O ×4 at 0.9417 0.4760 0.2751; neighbours 1 O at 1.20 Å, 1 Ca at 2.60 Å
O ×4 at 0.1170 0.4662 0.1203; neighbours 1 O at 1.21 Å
Volume 229.1 Å³ per formula unit, formation energy -2.176 eV/atom